'''
Relaxed crystal structure (computed, from a machine-learned potential, ±0.03 eV/atom)

TiO2
Space group R-3m (No. 166), 9 atoms in the conventional cell
Cell: a = 2.969 Å, c = 13.316 Å
Ti ×3 at 0.6667 0.3333 0.3333; neighbours 6 O at 1.96 Å
O ×6 at 0.3333 0.6667 0.4047; neighbours 3 Ti at 1.96 Å
Volume 33.9 Å³ per formula unit, formation energy -3.108 eV/atom

-----

## Crystal structures (calculated, ±0.03 eV per atom)

LiFeF5
Space group I4_1/a (No. 88), 112 atoms in the conventional cell, origin choice 2
Cell: a = 13.689 Å, c = 6.503 Å
Li ×16 at 0.4255 0.3503 0.7339; neighbours 5 F at 1.96–2.12 Å
Fe ×16 at 0.3048 0.6566 0.4771; neighbours 6 F at 1.73–2.08 Å
F ×16 at 0.2158 0.6213 0.2983; neighbours 1 Fe at 1.75 Å, 1 Li at 2.02 Å
F ×16 at 0.2141 0.6028 0.7084; neighbours 2 Fe at 1.78–2.08 Å
F ×16 at 0.4837 0.9939 0.2624; neighbours 1 Fe at 1.73 Å, 1 Li at 2.12 Å
F ×16 at 0.6171 0.8198 0.6840; neighbours 1 Fe at 1.75 Å, 1 Li at 1.96 Å
F ×16 at 0.4571 0.8514 0.9698; neighbours 1 Fe at 1.94 Å, 2 Li at 1.97–2.00 Å
Volume 76.2 Å³ per formula unit, formation energy −16.22 eV per formula unit

Li3FeF6
Space group P2_1/c (No. 14), 20 atoms in the conventional cell
Cell: a = 4.998 Å, b = 5.074 Å, c = 9.090 Å, β = 123.05 °
Li ×4 at 0.2325 0.5327 0.2319; neighbours 4 F at 1.93–2.02 Å
Li ×2 at 0.0000 0.0000 0.0000; neighbours 6 F at 1.89–2.23 Å
Fe ×2 at 0.5000 0.0000 0.5000; neighbours 6 F at 1.92–1.94 Å
F ×4 at 0.5939 0.0973 0.7298; neighbours 3 Li at 1.93–2.23 Å, 1 Fe at 1.94 Å
F ×4 at 0.2449 0.3132 0.4087; neighbours 1 Fe at 1.92 Å, 2 Li at 1.93–2.05 Å
F ×4 at 0.8811 0.3218 0.0539; neighbours 2 Li at 1.89–1.94 Å, 1 Fe at 1.92 Å
Volume 96.6 Å³ per formula unit, formation energy −29.49 eV per formula unit

LiFeF3
Space group I4_1/a (No. 88), 160 atoms in the conventional cell, origin choice 2
Cell: a = 12.138 Å, c = 11.610 Å
Li ×16 at 0.2555 0.8702 0.0154; neighbours 4 F at 1.78–1.95 Å
Li ×8 at 0.7500 0.2500 0.2500; neighbours 6 F at 1.99–2.06 Å
Li ×4 at 0.5000 0.7500 0.1250; neighbours 4 F at 1.80 Å
Li ×4 at 0.5000 0.7500 0.6250; neighbours 4 F at 1.89 Å
Fe ×8 at 0.0000 0.7500 0.1279; neighbours 6 F at 2.09–2.15 Å
Fe ×8 at 0.5000 0.5000 0.0000; neighbours 6 F at 2.02–2.09 Å
Fe ×16 at 0.6404 0.4825 0.2746; neighbours 6 F at 1.93–2.28 Å
F ×16 at 0.1623 0.9728 0.9593; neighbours 2 Li at 1.80–2.05 Å, 2 Fe at 2.02–2.16 Å
F ×16 at 0.2684 0.1025 0.8322; neighbours 1 Li at 1.95 Å, 3 Fe at 2.04–2.28 Å
F ×16 at 0.4080 0.6885 0.7398; neighbours 2 Li at 1.89–2.06 Å, 2 Fe at 2.09–2.16 Å
F ×16 at 0.4366 0.6588 0.0217; neighbours 1 Li at 1.80 Å, 2 Fe at 2.09–2.15 Å
F ×16 at 0.9943 0.5181 0.1701; neighbours 2 Li at 1.78–1.99 Å, 1 Fe at 1.93 Å
F ×16 at 0.4305 0.9083 0.8744; neighbours 1 Li at 1.84 Å, 2 Fe at 2.02–2.10 Å
Volume 53.5 Å³ per formula unit, formation energy −13.39 eV per formula unit

LiFeF4
Space group P2_1/c (No. 14), 24 atoms in the conventional cell
Cell: a = 5.653 Å, b = 6.557 Å, c = 10.505 Å, β = 101.36 °
Li ×4 at 0.8434 0.4790 0.8856; neighbours 4 F at 1.81–1.91 Å
Fe ×4 at 0.6541 0.6684 0.5808; neighbours 5 F at 1.81–1.99 Å
F ×4 at 0.5514 0.3667 0.8885; neighbours 1 Li at 1.81 Å, 1 Fe at 1.81 Å
F ×4 at 0.5857 0.9486 0.9100; neighbours 2 Fe at 1.92–1.99 Å
F ×4 at 0.8564 0.5717 0.7245; neighbours 1 Li at 1.81 Å, 1 Fe at 1.82 Å
F ×4 at 0.8870 0.8348 0.5275; neighbours 2 Li at 1.87–1.91 Å, 1 Fe at 1.88 Å
Volume 95.5 Å³ per formula unit, formation energy −16.10 eV per formula unit

LiFeF4
'''

Starting at the line with "1.78–1.99 Å,", write out the rest of the lines before this.

F ×16 at 0.9943 0.5181 0.1701; neighbours 2 Li at 1.78–1.99 Å, 1 Fe at 1.93 Å
F ×16 at 0.4305 0.9083 0.8744; neighbours 1 Li at 1.84 Å, 2 Fe at 2.02–2.10 Å
Volume 53.5 Å³ per formula unit, formation energy −13.39 eV per formula unit

LiFeF4
Space group P2_1/c (No. 14), 24 atoms in the conventional cell
Cell: a = 5.653 Å, b = 6.557 Å, c = 10.505 Å, β = 101.36 °
Li ×4 at 0.8434 0.4790 0.8856; neighbours 4 F at 1.81–1.91 Å
Fe ×4 at 0.6541 0.6684 0.5808; neighbours 5 F at 1.81–1.99 Å
F ×4 at 0.5514 0.3667 0.8885; neighbours 1 Li at 1.81 Å, 1 Fe at 1.81 Å
F ×4 at 0.5857 0.9486 0.9100; neighbours 2 Fe at 1.92–1.99 Å
F ×4 at 0.8564 0.5717 0.7245; neighbours 1 Li at 1.81 Å, 1 Fe at 1.82 Å
F ×4 at 0.8870 0.8348 0.5275; neighbours 2 Li at 1.87–1.91 Å, 1 Fe at 1.88 Å
Volume 95.5 Å³ per formula unit, formation energy −16.10 eV per formula unit

LiFeF4